In case anyone is at all interested, I have begun a peculiarly fearsome diet called the Wahls Paleo Plus – which involves eating very little except for meat, fish and vegetables, also minimising carbohydrates like potatoes.
I’m doing it because I am convinced it will bring back some of my missing voice, which has been slowly dwindling since I was working at the heart of government in 2012, and is now largely AWOL.
The point about this blog, though, is to unpack some of the ideas behind paleo. For one thing, I don’t know how to pronounce it – which is odd given that it is short for ‘paleolithic’, a term coined by my great great grandfather, Sir John Lubbock, in his 1865 bestseller Prehistoric Times.
Given that, there’s no suggestion that we need to go back to paleolithic times, or even neolithic ones. Just that if we can organise a simpler diet based on what human beings ate in a more natural state, then health begins to sort itself out. This is what ond healthy eating website says:
“The Wahls diet is a type of paleo diet. The key difference? The Wahls diet tells followers exactly how much of a certain food to eat, namely vegetables and protein. The protocol specifies that followers eat six to nine cups of non-starchy vegetables a day and four ounces of protein (fish, specifically twice a week). Plus, it has a specific focus on veggies, which Dr. Wahl posits gives the mitochondria the power it needs to convert food to energy, healing the body in the process.”
Dr Wahl herself seems to have rowed back the symptoms of MS using this diet, which of course puts her on the opposite side as the technocratic medical establishment.
Now, I have been wondering whether escaping tickbox technocracy might involve thinking about what a paleo economy would look like.
Like a paleo diet, this might not mean going back to a pre-monetary barter or gift economy as set out by Marshall Sahlins in Stone Age Economics.
Sahlins, who died in April, said that hunter-gatherer societies are able to achieve affluence by desiring little and meeting those needs/desires with what is available to them. This he calls the “Zen road to affluence, which states that human material wants are finite and few, and technical means unchanging but on the whole adequate.”
It may be that, to reach this better kind of zen, we need to go back to a period before the 1870s in England, when most communities had access to their own food and processing, plus locally-owned newspapers, breweries, slaughter houses and banks – and I now believe that these four are crucial to making local economies work.
Of course, by the1870s, it was too late for so many of our heaving cities. It might be sensible to go back to the kind of economies people lived in during the twelfth century, when there was very little poverty, at least in England.
I have written about medieval economics before. The real question here, as it is with paleo diets in fact, is how we get from here to there. I certainly don’t want to encourage the kind of puritanism that might lead us collectively towards both.
It is also worth remembering that neither will be permanent, but both involve a great reset. What unnerves me is how much our existing legal frameworks frustrate either task. In economics, they currently encourage scale, monopoly and dehumanising size.
About the diet: watch this space…

# Exercise
Count the lines below that hold "chlorination"?

# Given
<<<
**Reaction thermochemistry (calculated, gas phase, 298.15 K, ±1.8 to 4 kJ/mol)**

| reaction | type | reaction enthalpy (kJ/mol) | Gibbs energy of reaction (kJ/mol) |
| --- | --- | --- | --- |
| CS(=O)(=O)c1cccc(S(=O)(=O)NCCl)c1 + ClCl -> CS(=O)(=O)c1cccc(S(=O)(=O)NCCl)c1Cl + Cl | chlorination of the aromatic ring | -96 | -91 |
| CS(=O)(=O)c1cccc(S(=O)(=O)NCCl)c1 + ClCl -> CS(=O)(=O)c1cccc(S(=O)(=O)NC(Cl)Cl)c1 + Cl | chlorination of a saturated carbon | -101 | -98 |
| C#CNC(N)=S + [H][H] -> C=CNC(N)=S | hydrogenation of the C#C bond to C=C | -192 | -154 |
| CSCS(=O)(=O)c1nc2c([nH]1)CN2 + ClCl -> O=S(=O)(CSCCl)c1nc2c([nH]1)CN2 + Cl | chlorination of a saturated carbon | -113 | -108 |
| CSCS(=O)(=O)c1nc2c([nH]1)CN2 + OO -> CS(=O)CS(=O)(=O)c1nc2c([nH]1)CN2 + O | oxidation of the sulfur atom with hydrogen peroxide | -200 | -194 |
>>>

# Solution
3